**Request**
Copy the lines further on exactly.

**Material**
Relaxed crystal structures (computed, ±0.05 eV per atom)

Sr2Al17Ti5O38
Space group P-1 (No. 2), 124 atoms in the conventional cell
Cell: a = 9.711 Å, b = 11.003 Å, c = 12.568 Å, α = 64.08 °, β = 82.56 °, γ = 89.76 °
Sr: neighbours 12 O at 2.52–3.07 Å
Ti: neighbours 6 O at 1.81–2.23 Å
Al: neighbours 4 to 6 O at 1.74–2.09 Å
O: neighbours 0 to 2 Ti at 1.81–2.23 Å, 0 to 4 Al at 1.74–2.09 Å, 0 to 3 Sr at 2.52–3.07 Å
Volume 597.8 Å³ per formula unit, formation energy -211.27 eV per formula unit

ZrOsAs
Space group P-62m (No. 189), 9 atoms in the conventional cell
Cell: a = 6.556 Å, c = 3.933 Å
Zr ×3 at 0.0000 0.4179 0.5000
As ×2 at 0.3333 0.6667 0.0000
As ×1 at 0.0000 0.0000 0.5000
Os ×3 at 0.0000 0.7550 0.0000
Volume 48.8 Å³ per formula unit, formation energy -2.24 eV per formula unit

Relaxed crystal structures (±0.05 eV/atom)

### DyHg3
Space group P6_3/mmc (No. 194), 8 atoms in the conventional cell
Cell: a = 6.495 Å, c = 4.876 Å
Dy ×2 at 0.3333 0.6667 0.7500; neighbours 12 Hg at 3.09–3.25 Å, 6 Dy at 4.47 Å
Hg ×6 at 0.1642 0.3285 0.2500; neighbours 8 Hg at 3.06–3.29 Å, 4 Dy at 3.09–3.25 Å
Volume 89.1 Å³ per formula unit, formation energy −0.525 eV/atom
Same arrangement of atoms: LaGd3, TbCd3, LaTb3, NpAg3

### Rb2Si2Se5
Space group C2/c (No. 15), 72 atoms in the conventional cell
Cell: a = 15.752 Å, b = 15.732 Å, c = 9.286 Å, β = 106.29 °
Rb ×8 at 0.1558 0.1359 0.8819; neighbours 9 Se at 3.39–4.11 Å
Rb ×8 at 0.6341 0.9257 0.6271; neighbours 9 Se at 3.36–4.00 Å
Si ×8 at 0.4342 0.2041 0.8835; neighbours 4 Se at 2.17–2.30 Å
Si ×8 at 0.3948 0.3722 0.5970; neighbours 4 Se at 2.17–2.31 Å
Se ×8 at 0.4588 0.2851 0.4582; neighbours 2 Si at 2.29 Å, 3 Rb at 3.40–3.62 Å
Se ×8 at 0.3265 0.2861 0.7317; neighbours 2 Si at 2.28–2.31 Å, 3 Rb at 3.65–4.11 Å
Se ×4 at 0.5000 0.1155 0.7500; neighbours 2 Si at 2.30 Å, 4 Rb at 3.61–4.00 Å
Se ×8 at 0.6200 0.8744 0.9709; neighbours 1 Si at 2.17 Å, 5 Rb at 3.36–3.93 Å
Se ×8 at 0.7939 0.9468 0.4404; neighbours 1 Si at 2.17 Å, 4 Rb at 3.39–3.84 Å
Se ×4 at 0.5000 0.4576 0.7500; neighbours 2 Si at 2.29 Å, 2 Rb at 3.70 Å
Volume 276.1 Å³ per formula unit, formation energy −0.975 eV/atom

### NaYSnSiS2O12
Space group Cc (No. 9), 216 atoms in the conventional cell
Cell: a = 15.279 Å, b = 8.726 Å, c = 23.315 Å, β = 91.23 °
Na ×4 at 0.0365 0.8453 0.4911; neighbours 6 O at 2.31–2.96 Å
Na ×4 at 0.1824 0.3161 0.8222; neighbours 5 O at 2.23–2.53 Å
Na ×4 at 0.4098 0.0813 0.1591; neighbours 5 O at 2.30–2.45 Å
Y ×4 at 0.4976 0.5014 0.6423; neighbours 6 O at 2.12–2.31 Å
Y ×4 at 0.1562 0.5038 0.9696; neighbours 6 O at 2.07–2.29 Å
Y ×4 at 0.3388 0.9946 0.3102; neighbours 6 O at 2.12–2.33 Å
Si ×4 at 0.0126 0.7088 0.2499; neighbours 4 O at 1.60–1.66 Å
Si ×4 at 0.0136 0.6251 0.5797; neighbours 4 O at 1.59–1.64 Å
Si ×4 at 0.1826 0.1217 0.9180; neighbours 4 O at 1.58–1.65 Å
Sn ×4 at 0.0043 0.9914 0.3514; neighbours 6 O at 1.94–2.14 Å
Sn ×4 at 0.1578 0.4944 0.6809; neighbours 6 O at 1.94–2.14 Å
Sn ×4 at 0.3280 0.0108 0.0202; neighbours 6 O at 1.90–2.15 Å
S ×4 at 0.3531 0.6066 0.2497; neighbours 4 O at 1.45–1.49 Å
S ×4 at 0.1358 0.1631 0.2518; neighbours 4 O at 1.45–1.49 Å
S ×4 at 0.1801 0.2118 0.5841; neighbours 4 O at 1.45–1.50 Å
S ×4 at 0.2927 0.6475 0.5848; neighbours 4 O at 1.44–1.49 Å
S ×4 at 0.3462 0.7133 0.9172; neighbours 4 O at 1.44–1.49 Å
S ×4 at 0.4632 0.1762 0.9197; neighbours 4 O at 1.45–1.49 Å
O ×4 at 0.0338 0.8091 0.3082; neighbours 1 Si at 1.64 Å, 1 Sn at 1.94 Å, 1 Na at 2.53 Å

**Reply**
Relaxed crystal structures (computed, ±0.05 eV per atom)

Sr2Al17Ti5O38
Space group P-1 (No. 2), 124 atoms in the conventional cell
Cell: a = 9.711 Å, b = 11.003 Å, c = 12.568 Å, α = 64.08 °, β = 82.56 °, γ = 89.76 °
Sr: neighbours 12 O at 2.52–3.07 Å
Ti: neighbours 6 O at 1.81–2.23 Å
Al: neighbours 4 to 6 O at 1.74–2.09 Å
O: neighbours 0 to 2 Ti at 1.81–2.23 Å, 0 to 4 Al at 1.74–2.09 Å, 0 to 3 Sr at 2.52–3.07 Å
Volume 597.8 Å³ per formula unit, formation energy -211.27 eV per formula unit

ZrOsAs
Space group P-62m (No. 189), 9 atoms in the conventional cell
Cell: a = 6.556 Å, c = 3.933 Å
Zr ×3 at 0.0000 0.4179 0.5000
As ×2 at 0.3333 0.6667 0.0000
As ×1 at 0.0000 0.0000 0.5000
Os ×3 at 0.0000 0.7550 0.0000
Volume 48.8 Å³ per formula unit, formation energy -2.24 eV per formula unit

Relaxed crystal structures (±0.05 eV/atom)

### DyHg3
Space group P6_3/mmc (No. 194), 8 atoms in the conventional cell
Cell: a = 6.495 Å, c = 4.876 Å
Dy ×2 at 0.3333 0.6667 0.7500; neighbours 12 Hg at 3.09–3.25 Å, 6 Dy at 4.47 Å
Hg ×6 at 0.1642 0.3285 0.2500; neighbours 8 Hg at 3.06–3.29 Å, 4 Dy at 3.09–3.25 Å
Volume 89.1 Å³ per formula unit, formation energy −0.525 eV/atom
Same arrangement of atoms: LaGd3, TbCd3, LaTb3, NpAg3

### Rb2Si2Se5
Space group C2/c (No. 15), 72 atoms in the conventional cell
Cell: a = 15.752 Å, b = 15.732 Å, c = 9.286 Å, β = 106.29 °
Rb ×8 at 0.1558 0.1359 0.8819; neighbours 9 Se at 3.39–4.11 Å
Rb ×8 at 0.6341 0.9257 0.6271; neighbours 9 Se at 3.36–4.00 Å
Si ×8 at 0.4342 0.2041 0.8835; neighbours 4 Se at 2.17–2.30 Å
Si ×8 at 0.3948 0.3722 0.5970; neighbours 4 Se at 2.17–2.31 Å
Se ×8 at 0.4588 0.2851 0.4582; neighbours 2 Si at 2.29 Å, 3 Rb at 3.40–3.62 Å
Se ×8 at 0.3265 0.2861 0.7317; neighbours 2 Si at 2.28–2.31 Å, 3 Rb at 3.65–4.11 Å
Se ×4 at 0.5000 0.1155 0.7500; neighbours 2 Si at 2.30 Å, 4 Rb at 3.61–4.00 Å
Se ×8 at 0.6200 0.8744 0.9709; neighbours 1 Si at 2.17 Å, 5 Rb at 3.36–3.93 Å
Se ×8 at 0.7939 0.9468 0.4404; neighbours 1 Si at 2.17 Å, 4 Rb at 3.39–3.84 Å
Se ×4 at 0.5000 0.4576 0.7500; neighbours 2 Si at 2.29 Å, 2 Rb at 3.70 Å
Volume 276.1 Å³ per formula unit, formation energy −0.975 eV/atom

### NaYSnSiS2O12
Space group Cc (No. 9), 216 atoms in the conventional cell
Cell: a = 15.279 Å, b = 8.726 Å, c = 23.315 Å, β = 91.23 °
Na ×4 at 0.0365 0.8453 0.4911; neighbours 6 O at 2.31–2.96 Å
Na ×4 at 0.1824 0.3161 0.8222; neighbours 5 O at 2.23–2.53 Å
Na ×4 at 0.4098 0.0813 0.1591; neighbours 5 O at 2.30–2.45 Å
Y ×4 at 0.4976 0.5014 0.6423; neighbours 6 O at 2.12–2.31 Å
Y ×4 at 0.1562 0.5038 0.9696; neighbours 6 O at 2.07–2.29 Å
Y ×4 at 0.3388 0.9946 0.3102; neighbours 6 O at 2.12–2.33 Å
Si ×4 at 0.0126 0.7088 0.2499; neighbours 4 O at 1.60–1.66 Å
Si ×4 at 0.0136 0.6251 0.5797; neighbours 4 O at 1.59–1.64 Å
Si ×4 at 0.1826 0.1217 0.9180; neighbours 4 O at 1.58–1.65 Å
Sn ×4 at 0.0043 0.9914 0.3514; neighbours 6 O at 1.94–2.14 Å
Sn ×4 at 0.1578 0.4944 0.6809; neighbours 6 O at 1.94–2.14 Å
Sn ×4 at 0.3280 0.0108 0.0202; neighbours 6 O at 1.90–2.15 Å
S ×4 at 0.3531 0.6066 0.2497; neighbours 4 O at 1.45–1.49 Å
S ×4 at 0.1358 0.1631 0.2518; neighbours 4 O at 1.45–1.49 Å
S ×4 at 0.1801 0.2118 0.5841; neighbours 4 O at 1.45–1.50 Å
S ×4 at 0.2927 0.6475 0.5848; neighbours 4 O at 1.44–1.49 Å
S ×4 at 0.3462 0.7133 0.9172; neighbours 4 O at 1.44–1.49 Å
S ×4 at 0.4632 0.1762 0.9197; neighbours 4 O at 1.45–1.49 Å
O ×4 at 0.0338 0.8091 0.3082; neighbours 1 Si at 1.64 Å, 1 Sn at 1.94 Å, 1 Na at 2.53 Å